== Given ==
<<<
# Crystal structures (computed, from a machine-learned potential, ±0.04 eV per atom)

UOF4
Space group Fdd2 (No. 43), 96 atoms in the conventional cell
Cell: a = 17.264 Å, b = 18.432 Å, c = 5.095 Å
U ×16 at 0.9476 0.3665 0.6061; neighbours 1 O at 1.79 Å, 5 F at 1.95–2.26 Å
O ×16 at 0.5359 0.2203 0.7513; neighbours 1 U at 1.79 Å
F ×16 at 0.6551 0.4293 0.5240; neighbours 1 U at 2.03 Å
F ×16 at 0.9824 0.4180 0.9364; neighbours 1 U at 2.02 Å
F ×16 at 0.6810 0.2880 0.7001; neighbours 1 U at 1.95 Å
F ×16 at 0.8228 0.3764 0.7315; neighbours 2 U at 2.25 Å
Volume 101.3 Å³ per formula unit, formation energy -19.86 eV per formula unit

---

ZnTeO3
Space group Pbca (No. 61), 40 atoms in the conventional cell
Cell: a = 6.309 Å, b = 12.297 Å, c = 7.296 Å
Zn ×8 at 0.8775 0.0903 0.3898; neighbours 5 O at 1.97–2.22 Å
Te ×8 at 0.9080 0.3565 0.4365; neighbours 3 O at 1.87–1.89 Å
O ×8 at 0.5300 0.4110 0.8459; neighbours 1 Te at 1.89 Å, 2 Zn at 1.97–2.22 Å
O ×8 at 0.6547 0.0656 0.9612; neighbours 1 Te at 1.87 Å, 2 Zn at 2.00–2.08 Å
O ×8 at 0.8034 0.2745 0.0285; neighbours 1 Te at 1.87 Å, 1 Zn at 2.00 Å
Volume 70.8 Å³ per formula unit, formation energy -7.27 eV per formula unit

---

Fe7Ti3O15
Space group Cc (No. 9), 100 atoms in the conventional cell
Cell: a = 9.596 Å, b = 5.048 Å, c = 20.966 Å, β = 94.65 °
Ti ×4 at 0.0438 0.2533 0.9733; neighbours 6 O at 1.84–2.18 Å
Ti ×4 at 0.3443 0.2456 0.8687; neighbours 6 O at 1.85–2.15 Å
Ti ×4 at 0.4472 0.7456 0.6701; neighbours 6 O at 1.87–2.10 Å, 1 Fe at 2.84 Å
Fe ×4 at 0.2514 0.7478 0.9293; neighbours 6 O at 1.94–2.11 Å
Fe ×4 at 0.1467 0.7488 0.7716; neighbours 6 O at 1.95–2.15 Å
Fe ×4 at 0.3516 0.2478 0.7283; neighbours 6 O at 1.95–2.13 Å
Fe ×4 at 0.2459 0.2436 0.5716; neighbours 6 O at 1.94–2.16 Å
Fe ×4 at 0.0527 0.2423 0.8284; neighbours 6 O at 2.04–2.18 Å
Fe ×4 at 0.4517 0.7496 0.5286; neighbours 6 O at 1.98–2.18 Å
Fe ×4 at 0.1574 0.7473 0.6305; neighbours 6 O at 1.99–2.10 Å, 1 Ti at 2.84 Å
O ×4 at 0.1675 0.3947 0.9144; neighbours 2 Ti at 1.92–2.15 Å, 2 Fe at 1.97–2.18 Å
O ×4 at 0.2036 0.9396 0.8502; neighbours 3 Fe at 1.94–2.13 Å, 1 Ti at 2.07 Å
O ×4 at 0.1297 0.9209 0.9886; neighbours 1 Ti at 1.89 Å, 3 Fe at 1.98–2.16 Å
O ×4 at 0.4661 0.1116 0.8129; neighbours 1 Ti at 1.85 Å, 3 Fe at 2.06–2.12 Å
O ×4 at 0.4021 0.0514 0.9437; neighbours 2 Ti at 1.90–2.09 Å, 2 Fe at 2.06–2.11 Å
O ×4 at 0.2725 0.8962 0.7122; neighbours 3 Fe at 1.95–2.10 Å, 1 Ti at 2.10 Å
O ×4 at 0.4263 0.5756 0.8908; neighbours 2 Ti at 1.88–2.18 Å, 2 Fe at 2.04–2.11 Å
O ×4 at 0.3019 0.4430 0.6496; neighbours 3 Fe at 1.95–2.09 Å, 1 Ti at 2.09 Å
O ×4 at 0.2325 0.4014 0.7902; neighbours 3 Fe at 1.96–2.12 Å, 1 Ti at 2.05 Å
O ×4 at 0.0693 0.1011 0.6145; neighbours 1 Ti at 1.87 Å, 3 Fe at 1.99–2.18 Å
O ×4 at 0.4994 0.5504 0.7443; neighbours 1 Ti at 1.88 Å, 3 Fe at 2.04–2.12 Å
O ×4 at 0.3700 0.3799 0.5101; neighbours 3 Fe at 1.95–2.06 Å, 1 Ti at 2.01 Å
O ×4 at 0.0298 0.5773 0.6897; neighbours 1 Ti at 1.88 Å, 3 Fe at 2.01–2.15 Å
O ×4 at 0.3320 0.9021 0.5918; neighbours 3 Fe at 1.94–2.07 Å, 1 Ti at 2.06 Å
O ×4 at 0.1039 0.5641 0.5465; neighbours 1 Ti at 1.84 Å, 3 Fe at 2.02–2.17 Å
Volume 253.1 Å³ per formula unit, formation energy -55.43 eV per formula unit
>>>

== Exercise ==
Keep only the lines before this with "structures".

== Solution ==
# Crystal structures (computed, from a machine-learned potential, ±0.04 eV per atom)